everything start to finish

Field limit is 350 starters per day. Entries include a ton of singletrack, well-stocked aid stations and a post-race party including a meal and beverages.

Saturday – The Classic 32:

An epic single-lap race. Our most popular distance, the Classic usually sells out quickly. Don’t procrastinate on this one. But if you did and it’s full, take a look at Sunday’s race options. Entry fee is $125 for the Classic.

Sunday – The Pup 20:

The Pup 20 features many of the trails on the Classic 32 mile course, but shortens the distance by cutting off the southern half of the Classic 32 mile course. Although shorter in distance, the Pup 20 is still a singletrack heavy course, with plenty of challenging trails to keep things exciting. Entry fee is $99 for the Pup.

Sunday – The Big Bad 40:

The Big Bad 40 replaces our two-lap, 64 mile Full Growler with a slightly shorter course. The Big Bad 40 features the same Classic 32 mile course as Saturday’s race, but adds on the Aberdeen loop, an 8 mile singletrack loop that takes riders over South Beaver Creek and deeper into the Hartman Rocks backcountry. Though it may be shorter than the 64 miler, the Big Bad is remains one of the most challenging races on the planet for experienced, trail riding mountain bikers. Entry fee is $145 for the Big Bad 40.

Packet Pickup: 5-9pm Friday and Saturday at Western Colorado University in the Mountaineer Field House: 600 E. Ruby Ave, Gunnison, CO 81230. We do not bring race plates to the start of the race. Please plan accordingly.

Directions: From Highway 50/Tomichi Ave., turn north onto Colorado St., go 4 blocks then turn east on Gothic Ave. Go around the roundabout and park, the Mountaineer Field House is the huge building to the northeast and enter through the southwest doors nearest the parking lot. Google 700 E. Gothic Ave or check out the link above.

Race plate placement:
Your race plate goes on the front of your bike. Do not bend/contort the plate or it will interfere with the timing chip/visibility and ultimately your race result. Please place the plate so that all numbers are visible.


Common Registration Questions:
Under 18: Children racing under the age of 18 must have a parent or guardian sign a waiver for them.

Age category placement:
– Racers are placed in their age category based on their age on the date of their race.
– For middle and high school racers, the Growler event date sits at the end of the school year, consider riding in a similar category that you have been riding in for the school year.

THE GREAT GROWLER FOOD DRIVE! The Original Growler is a BYOB Race: Bring Your Own Bag. We try to eliminate waste and clutter by not providing you with any spiffy disposable or reusable bags that nobody needs. Please bring your own, preferably filled with non-perishable food items for the Original Growler Food Drive. Year after year, our racers knock this support out of the park. Mark your calendar now, add a non-perishable item to your travel bag…our local food bank is forever grateful for your generosity.



THE START is neutral behind law enforcement until you hit the dirt at Hartman Rocks. Neutral means you cannot pass the lead-out law enforcement vehicle. HINT: the law enforcement vehicle usually goes pretty fast on Gold Basin road toward the dirt. The race clock begins when the gun goes off at the start. So while you are behind a neutral lead vehicle, the clock is in fact ticking during this 4 mile ride out to Hartmans. Each course is a singletrack heavy loop, traversing the rugged, granite strewn landscape before riders return back to the Hartman Rocks base area where the finish line is located.

THE FINISH line is on the dirt at the Hartman Rocks base area. The timed portion of all races will be completed at the Hartman Rocks base area. WE ARE NOT RACING BACK TO DOWNTOWN GUNNISON. However, by rule, you must pedal your bike back to downtown Gunnison (4miles) and check in at the symbolic finish line there. This section is untimed so you can take your time, even stopping by your campsite or hotel room first to peel out of your lycra and shower. Do make it back downtown, however, and check in with race staff.


Please, no parking on Main St. or in the first block on either side of Main St. These are two-hour parking spots and you will be ticketed and possibly towed. There’s plenty of street parking adjacent to the finish that’s just one block or more off of Main St. A great parking lot is two blocks west of the start across the street from the post office and there’s a ton of parking on the campus of Western Colorado University.

What follows is numbers from a calculation that someone left in the article.
~~~
Bond dissociation enthalpies (computed, gas phase, 298.15 K, ±0.5 kcal/mol)

CSC1CCCCC1Br:

bond,radicals formed,bond dissociation enthalpy (kcal/mol)
C-H,CSC1CC[CH]CC1Br + [H],99.5
C-H,CSC1C[CH]CCC1Br + [H],99.0
C-H,CSC1[CH]CCCC1Br + [H],98.5
C-H,CSC1CCCC[C]1Br + [H],96.6
C-H,CSC1CCC[CH]C1Br + [H],96.0
C-H,[CH2]SC1CCCCC1Br + [H],93.4
C-H,CS[C]1CCCCC1Br + [H],87.0
C-S,[CH3] + [S]C1CCCCC1Br,73.5
C-Br,CSC1[CH]CCCC1 + [Br],71.3
C-S,C[S] + BrC1[CH]CCCC1,69.0

CSC1CCCCC1C:

bond,radicals formed,bond dissociation enthalpy (kcal/mol)
C-H,[CH2]C1CCCCC1SC + [H],101.6
C-H,CSC1CC[CH]CC1C + [H],99.1
C-H,CSC1CCC[CH]C1C + [H],99.0
C-H,CSC1C[CH]CCC1C + [H],99.0
C-H,CSC1[CH]CCCC1C + [H],98.8
C-H,CSC1CCCC[C]1C + [H],95.8
C-H,[CH2]SC1CCCCC1C + [H],93.0
C-H,CS[C]1CCCCC1C + [H],92.8
C-C,CSC1[CH]CCCC1 + [CH3],88.2
C-S,[CH3] + CC1CCCCC1[S],72.8
C-S,C[S] + CC1[CH]CCCC1,72.0

CSC1CCCCC1C(=O)O:

bond,radicals formed,bond dissociation enthalpy (kcal/mol)
C-O,CSC1CCCCC1[C]=O + [OH],109.5
O-H,CSC1CCCCC1C([O])=O + [H],102.7
C-H,CSC1CCC[CH]C1C(=O)O + [H],100.1
C-H,CSC1CC[CH]CC1C(=O)O + [H],99.2
C-H,CSC1[CH]CCCC1C(=O)O + [H],99.1
C-H,CSC1C[CH]CCC1C(=O)O + [H],99.0
C-H,CS[C]1CCCCC1C(=O)O + [H],94.6
C-H,[CH2]SC1CCCCC1C(=O)O + [H],93.8
C-C,CSC1[CH]CCCC1 + O=[C]O,91.2
C-H,CSC1CCCC[C]1C(=O)O + [H],89.2
C-S,[CH3] + O=C(O)C1CCCCC1[S],73.4
C-S,C[S] + O=C(O)C1[CH]CCCC1,72.8

CSC1CCCCC1C(C)=O:

bond,radicals formed,bond dissociation enthalpy (kcal/mol)
C-H,CSC1CCC[CH]C1C(C)=O + [H],99.8
C-H,CSC1[CH]CCCC1C(C)=O + [H],99.4
C-H,CSC1CC[CH]CC1C(C)=O + [H],99.2
C-H,CSC1C[CH]CCC1C(C)=O + [H],99.1
C-H,[CH2]C(=O)C1CCCCC1SC + [H],96.2
C-H,[CH2]SC1CCCCC1C(C)=O + [H],93.5
C-H,CS[C]1CCCCC1C(C)=O + [H],92.6
C-H,CSC1CCCC[C]1C(C)=O + [H],89.6
C-C,CSC1CCCCC1[C]=O + [CH3],85.2
C-C,CSC1[CH]CCCC1 + C[C]=O,82.6
C-S,[CH3] + CC(=O)C1CCCCC1[S],73.7
C-S,C[S] + CC(=O)C1[CH]CCCC1,73.2

* * *

Vibrations, computed (isolated molecules, harmonic):

C#C[C@H]1C[C@@H](Br)C[C@H]1C(F)(F)F, C8H8BrF3

Harmonic vibrations (cm^-1): 34, 79, 86, 118, 145, 223, 237, 253, 262, 343, 383, 443, 495, 510, 537, 588, 605, 653, 660, 704, 763, 792, 892, 936, 946, 1006, 1028, 1066, 1093, 1109, 1151, 1189, 1197, 1224, 1256, 1278, 1298, 1314, 1327, 1343, 1355, 1369, 1426, 1493, 1508, 2181, 3041, 3072, 3079, 3099, 3101, 3140, 3145, 3465
Zero-point energy: 3.970 eV
Entropy at 298.15 K (vibrations below 60 cm^-1 counted as 60): 452.1 J/(mol K)
Rotational constants (GHz): 1.219, 0.368, 0.311

C#C[C@H]1C[C@@H](Br)C[C@@H]1C(F)(F)F, C8H8BrF3

Harmonic vibrations (cm^-1): 31, 59, 78, 108, 158, 173, 242, 287, 316, 356, 389, 472, 488, 533, 549, 582, 604, 650, 661, 712, 756, 803, 881, 942, 956, 965, 1013, 1043, 1103, 1112, 1152, 1182, 1193, 1217, 1252, 1272, 1288, 1300, 1321, 1334, 1351, 1370, 1432, 1482, 1498, 2179, 3045, 3054, 3071, 3103, 3140, 3144, 3147, 3461
Zero-point energy: 3.968 eV
Entropy at 298.15 K (vibrations below 60 cm^-1 counted as 60): 453.2 J/(mol K)
Rotational constants (GHz): 1.058, 0.434, 0.374

O=C(O)C[C@H](Cl)C[SiH3], C4H9ClO2Si

Harmonic vibrations (cm^-1): 42, 63, 93, 124, 162, 174, 276, 303, 366, 482, 526, 534, 608, 626, 665, 717, 773, 865, 903, 915, 946, 960, 974, 1055, 1113, 1151, 1167, 1219, 1256, 1282, 1322, 1380, 1426, 1448, 1465, 1813, 2250, 2252, 2273, 3031, 3064, 3084, 3105, 3120, 3766
Zero-point energy: 3.418 eV
Entropy at 298.15 K (vibrations below 60 cm^-1 counted as 60): 420.0 J/(mol K)
Rotational constants (GHz): 2.037, 0.779, 0.604

OB(O)[C@H](O)S, CH5BO3S
~~~

For 2025, the course direction is clockwise. The well marked Classic 32 course is roughly 32 miles and contains loads of classic and challenging Gunnison singletrack – trails like Josho’s, Outback, Skull Pass, the Ridge and Graceland, among many others. You won’t get bored! The lap descends around 4,000 vertical feet. The Pup 20 uses the northern half of the 32 mile course while the Big Bad 40 adds on the 8 mile Aberdeen loop to the classic 32 mile course.  Please study the maps for details. Pup 20 and Big Bad 40 racers begin at the same time and share much of the same course. The courses split and merge in several locations. While the majority of the Pup 20 racers will have finished, the leaders in the Big Bad 40 group may encounter some Pup 20 racers near the end of the course. Please be respectful of other racers and pass with care.

The Original Growler course contains difficult, technically demanding, and of course, potentially dangerous, singletrack trails, double-tracks and roads. Most road and trail hazards are not marked. Riders must possess the judgment and experience necessary to evaluate the roads and trails of the Original Growler and determine the safest manner in which to negotiate them.

BLM Public Lands

Seasonal Course Closures
Parts of the Original Growler course are closed until May 15th to protect the threatened Gunnison Sage-grouse. If you pre-ride the course prior to May 15th, please honor and respect this seasonal closure for wildlife. Many thanks!

All roads and trails used in the Original Growler are also open to the public and participants don’t have special preference out on the trail. Participants need to be prepared to encounter, yield to and be courteous to humans on foot, on horseback, on mountain bikes (not racing), on motorcycles, on ATV’s, in full-size vehicles, hovercraft, etc. Cattle may also be encountered while racing in the Original Growler. This is standard policy for events taking place on BLM public lands.

The Original Growler course is an isolated, backcountry route that includes numerous sections located in steep and rugged terrain where participants may be hours from medical attention and/or evacuation in the event of a serious mishap. Western Colorado University Mountain Rescue Team provides emergency services for the Original Growler. The long-distance nature of the Growler races emphasizes the importance of adequate preparation, physical fitness and sound decision-making on the part of each participant.


  • WOMEN CLASSIC – Middle School, High School Freshmen/Sophomore; High School Junior/Senior; Collegiate; 19-29; 30-39; 40-49; 50-59; 60+; Open Singlespeed; Pro/Open
  • MEN CLASSIC – Middle School, High School Freshmen/Sophomore; High School Junior/Senior; Collegiate; 19-29; 30-39; 40-49; 50-59; 60+; Open Singlespeed; Clydesdale (over 200 lbs.); Pro/Open


  • WOMEN PUP – Middle School, High School Freshmen/Sophomore; High School Junior/Senior, Adult (18-49), Adult (50+)
  • MEN PUP – Middle School, High School Freshmen/Sophomore; High School Junior/Senior, Adult (18-49), Adult (50+)


  • WOMEN BIG BAD – Collegiate; 18-29; 30-39; 40-49; 50-59; 60+; Open Singlespeed; Pro/Open
  • MEN BIG BAD – Collegiate; 18-29; 30-39; 40-49; 50-59; 60+; Open Singlespeed; Clydesdale (over 200 lbs.); Pro/Open

Gunnison Trails holds some starting positions for sponsors, partners and race organization discretion.

The Original Growler is for experienced mountain bikers only and takes place in rugged, isolated backcountry terrain. While your safety is our highest priority and we have a robust EMS plan and experienced and trained personnel, responding to and evacuating an injured rider could be time consuming and difficult. Riders must possess the skills and judgment necessary to assess difficult and challenging trails and roads and negotiate them in a safe manner. NO BEGINNERS, PLEASE! For comparison, the general character and difficulty of the trails and roads in the Original Growler is similar to those of the BLM Mack Ridge Trail System near Fruita, CO: Mary’s Loop, Lion’s Loop, Horsethief Loop, Steve’s Loop, etc. The trails have also been described as Buffalo Creek on steroids.

Each day of Original Growler racing is capped at 350 riders. We could easily start 500 or more but too many riders on course at once is not conducive to quality racing and riding. Even so, the Growler will bottleneck early in the race. Please be patient, respectful and smart if you find yourself at a standstill. Riding off of the trail to pass is NOT cool. Also, if a gap opens in front of you and you look back and notice that you are the engine of a long train of riders, please step off of your bike, move over and let these faster riders by. The same goes later in the race if you are being lapped or if another rider comes up on you on singletrack. Please yield the trail. This helps keep our precious singletrack trails singletrack! Thanks!

Both days of racing will start in downtown Gunnison by shotgun blasts. As per tradition, we will be flip-flopping the direction of travel on the course each year. Every trail is a completely different experience when ridden the other way! In 2025, the course flows clockwise.


While the winning time will be around 3 hours, we have a handful of riders out there for over 6 hours. Average times are 4-5 hours.Even though it’s called a race, this is an exceptional course to just ride for fun and challenge. We do have cutoff times (our volunteers do not bring sleeping bags!), but they are not overly tough to beat.

The PUP 20

The average times are between 2.5-3.5 hours.

The BIG BAD 40

The average times are between 4-6 hours. Some riders may be on course for closer to 8 hours, and we will have cutoffs times in place to prevent riders remaining on course after dark. However, these cutoff times are not overly tough to beat.



You will most likely get wet. The Original Growler is an all weather race. It poured rain before and during the race in 2009; in 2014, it rained most of the night prior to the Full Growler and in 2015 the story was the same for the Half. The first part of the course, especially the roads, on those days certainly had their moments. However, all thing considered, Hartman Rocks rides pretty well when it’s wet. Most of the soils are non-clay, decomposed granite. The race organization and/or the BLM may cancel the race do to weather but this hasn’t happened yet (knock on wood)! All riders need to be dressed appropriately and be prepared to ride in the conditions on race day. In the event of a weather cancellation, essentially an act of god, Gunnison Trails reserves the right to make any decision possible.


Lightning is wholly unpredictable and very common in Colorado. Each of you make your own decisions about how best to stay safe in the event of a sudden electrical storm. If lightning starts striking nearby, do whatever you need to do to stay safe. These storms usually pass quickly.

Many trails in the Growler course are on hilltops or on large flat planes. Please be aware of the weather around you and where you are heading and make good decisions.

Canceling the race when riders are spread all over the course is not practical, not to mention impossible to communicate. We reserve the right to suspend or alter final results if thunderstorms materially alter rider’s ability to continue on without seeking cover. But, all parts of the race will stay intact and resume operations once each storm cell has passed. Ride aware at all times, especially after storms, as volunteers sometimes bail from their positions.

Follow all rules of the road and be safe and prudent if you approach an intersection, blind spot or other potentially dangerous situation while riding and that is un-marshaled.

Since these storms usually come and go, the course, finish line, aid stations, etc., will stay in place and active, except when they are under siege from an active electrical storm cell.

Be safe, make good decisions. Don’t let you competitiveness overrule your safety. After all this is the Growler, not the Tour de France.

There will be three aid stations out on course (one for the Pup riders). The Classic 32 and Big Bad 40 riders will go through the Skull Pass aid station twice. Each will be stocked with a variety of goodies, including Honey Stinger chews, waffles and hydration, bananas, pickles and water. No filled bottles will be handed up so you’ll need to fill your bottles and bladders or make other arrangements. Riders are asked to properly dispose of any trash in the available trash cans. Crewing is discouraged on the race course. There is already a ton of action going on out there and the fewer the cars and less traffic, the better. Aid stations and the distances they are located* along the courses are:

Classic 32
1. Skyline – at mile 8.75
2. Skull Pass – at miles 13.5 and 15
3. Buddy Bear – at mile 19.5

Pup 20
1. Buddy Bear – at mile 8

Big Bad 40
1. Skyline – at mile 8.75
2. Skull Pass – at miles 13.5 and 24.5
3. Buddy Bear – at mile 28

* These distances are from the base area of Hartman Rocks and do not include the four mile neutral ride from town.

There will be basic technical support at the Hartman Rocks base area and basic support at Skull Pass. This will include lube, a few tubes and tires, some tools and floor pump. There most likely will not be a full-service bike shop on course. The base area will have more resources. Please arrive with your bike 100% dialed and then ride it so that it lasts, e.g. don’t shift like a bison!


  • Cutoff #1: If you have not arrived at the Skull Pass aid station by 11am (5mph average or less), you will be asked to begin expediting your ride by not dropping into Skull Pass, and/or cutting off other sections of the course. This will mean a DNF (did not finish) in the results.


  • Cutoff #1: If you have not arrived at the Skull Pass aid station by 11am (5mph average or less), you will be asked to begin expediting your ride by not dropping into Skull Pass, and/or cutting off other sections of the course. This will mean a DNF (did not finish) in the results.
  • Cutoff #2: If you have not arrived back at the Skull Pass aid station (after riding Aberdeen) by 11am you will be asked to begin expediting your ride by cutting off other sections of the course. This will mean a DNF (did not finish) in the results.


  •  There is no cutoff for Pup 20 racers.

Once you’re done and back in downtown at the starting line, you’ll be smack-dab in the middle of the Growler after party. We have food and beverages for you (please drink responsibly) and eventually, we’ll do awards. We suggest that you put your bike away securely (you might want to bring a lock for peace of mind or get it back to where you are staying or on/in your car), clean up as you like and kick back and enjoy the post-race glow and the feeling of abused legs.

  • THE CLASSIC party on Saturday begins around 1pm with Awards around 2:30pm.
  • THE PUP AND BIG BAD party on Sunday begins around 1pm with Awards around 2:30pm.

Refunds and Transfers:

The Original Growler’s only reason for existence – along with offering you an epic challenge and an amazing experience – is to raise money for Gunnison area trails, trail advocacy and other local non-profits.

Refund Policy:

Full refunds are available until March 31, 2025 at midnight. Refunds will only be granted if we receive an email at info@gunnisontrails.org prior to this date and time. In this email you can also request a partial refund, contributing an amount of your choice to the Gunnison Trails cause. Thanks in advance for that!

From April 1 – May 15, 2025 at midnight, a full refund, less a $25 contribution to Gunnison Trails, is available. Again, you must email us at info@gunnisontrails.org within this time period and you can also contribute more than $25 if you choose, just let us know in your email.

Apologies, but there will be no refunds after May 15, 2025. Unfortunately, we cannot move registrations to the following year. However, check out our transfer policy below as we will allow transfers until May 19, 2025.


Transfers will be allowed until May 18, 2025 at 5pm. We have set up our registration platform at bikereg.com to allow users to transfer entries to others and to edit their registration. This will allow you to log on and transfer your entry to someone you have lined up, change categories, team name, rider’s name and contact details, etc.

We need volunteers and would love your help. If you are interested in volunteering, please fill out the form here and we will be in contact with race day details.